Rai Mittal graduted in Law from CCS University, Meerut in the year 1992. Originally being a B.Com student, reading a murder case in one of the law journals at his father’s office made him realize his that Law was his true calling. Back in the early 1990’s Law when Law was not as promising as it is now, Rai started his practice at Muzaffarnagar- his hometown. Later he joined Singhania & Co. Advocates as an associate.
Currently, he is a Partner at Titus & Co, New Delhi where his work includes- advising clients, working on opinions, formulation of strategies, drafting, legal analysis, court and arbitration appearances and guiding and supervising associates and senior associates.
In this Interview Rai shares his insights with Rounak Biswas of SLS, Pune on the topics raised by Mihika Gupta of NLU Jodhpur.
How would you describe your journey as a lawyer?
I am currently associated with Titus & Co. as Partner. Titus & Co. was set up in the year 1997 and I have been associated with the firm since the very beginning. Prior to that, I spent one year in district court litigation practice on civil, criminal, revenue and labour law sides and thereafter about three years with Singhania & Co. Advocates and with IP firm Lall Lahiri & Salhotra.
Over the last 25 years, I have been involved in diverse assignments and areas of practice including commercial and corporate litigation and arbitration, intellectual property matters, general commercial and corporate work, contracts, industry specific advisory work, mergers and acquisitions, legal due diligence matters, franchise and licensing, technology transfers, FDI, regulatory work, investigations and white collar crimes, tax disputes, banking and finance, infrastructure work and employment laws.
~~~
Crystal structures (calculated, from a machine-learned potential, ±1.2 kcal/mol per atom)

BaCaTbBiO6
Space group F-43m (No. 216), 40 atoms in the conventional cell
Cell: a = 8.508 Å
Ba ×4 at 0.5000 0.5000 0.0000
Ca ×4 at 0.5000 0.5000 0.5000
Tb ×4 at 0.2500 0.7500 0.2500
Bi ×4 at 0.2500 0.2500 0.2500
O ×24 at 0.4916 0.2500 0.2500
Volume 154.0 Å³ per formula unit, formation energy -590 kcal/mol
Same arrangement of atoms: NaPrGaHfO6, CaEuDyVO6, KCaCeMnO6, BaSrNdVO6

---

SiO2
Space group Cmmm (No. 65), 108 atoms in the conventional cell
Cell: a = 14.291 Å, b = 18.771 Å, c = 7.476 Å
Si ×16 at 0.3021 0.9178 0.2081
Si ×8 at 0.0000 0.3510 0.2074
Si ×4 at 0.0000 0.7694 0.5000
Si ×8 at 0.7981 0.8271 0.5000
O ×16 at 0.0908 0.6018 0.2528
O ×8 at 0.2848 0.0000 0.2571
O ×16 at 0.7673 0.1305 0.6767
O ×8 at 0.7188 0.0962 0.0000
O ×8 at 0.0000 0.7204 0.3240
O ×4 at 0.0000 0.3285 0.0000
O ×8 at 0.9096 0.1804 0.5000
O ×4 at 0.7500 0.7500 0.5000
Volume 55.7 Å³ per formula unit, formation energy -218 kcal/mol

---

CuSm2O4
Space group I4/mmm (No. 139), 14 atoms in the conventional cell
Cell: a = 3.893 Å, c = 11.803 Å
Sm ×4 at 0.0000 0.0000 0.6479
Cu ×2 at 0.5000 0.5000 0.5000
O ×4 at 0.5000 0.0000 0.7500
O ×4 at 0.5000 0.0000 0.5000
Volume 89.4 Å³ per formula unit, formation energy -477 kcal/mol
Same arrangement of atoms: CuY2O4, CuGd2O4, CuTm2O4, CuHo2O4

---

La2Ta3Se2O8
Space group Pnnm (No. 58), 60 atoms in the conventional cell
Cell: a = 9.915 Å, b = 11.911 Å, c = 7.657 Å
La ×4 at 0.2273 0.3500 0.0000
La ×4 at 0.7075 0.1580 0.0000
Ta ×8 at 0.3642 0.0822 0.2499
Ta ×4 at 0.0000 0.0000 0.2148
Se ×4 at 0.0184 0.1627 0.0000
Se ×4 at 0.5250 0.3632 0.0000
O ×4 at 0.3668 0.0525 0.0000
O ×8 at 0.2888 0.2227 0.2481
O ×4 at 0.1496 0.5504 0.0000
O ×8 at 0.3026 0.4763 0.2649
O ×8 at 0.0567 0.3983 0.2445
Volume 226.1 Å³ per formula unit, formation energy -1054 kcal/mol

---

RbTaO3
Space group R3m (No. 160), 15 atoms in the conventional cell
Cell: a = 5.700 Å, c = 7.001 Å
Rb ×3 at 0.6667 0.3333 0.3566
Ta ×3 at 0.6667 0.3333 0.8447
O ×9 at 0.3362 0.1681 0.7004
Volume 65.7 Å³ per formula unit, formation energy -329 kcal/mol
Same arrangement of atoms: RbPdO3, NaCrO3, NaNiO3, LaWN3

---

LiZnB3H12
Space group P2_1/c (No. 14), 136 atoms in the conventional cell
Cell: a = 11.876 Å, b = 12.935 Å, c = 8.539 Å, β = 107.54 °
Li ×4 at 0.1292 0.8211 0.4708
Li ×4 at 0.7431 0.9936 0.2290
Zn ×4 at 0.8393 0.8998 0.7893
Zn ×4 at 0.4855 0.7622 0.6859
B ×4 at 0.5810 0.6207 0.6705
B ×4 at 0.3032 0.7822 0.7042
B ×4 at 0.8229 0.9789 0.0133
B ×4 at 0.8245 0.0052 0.5354
B ×4 at 0.6049 0.8914 0.6787
B ×4 at 0.9662 0.7651 0.8464
H ×4 at 0.5593 0.5299 0.6706
H ×4 at 0.6761 0.6442 0.6578
H ×4 at 0.5035 0.6575 0.5494
H ×4 at 0.5751 0.6551 0.8037
H ×4 at 0.2195 0.7275 0.6401
H ×4 at 0.3763 0.7235 0.7958
H ×4 at 0.3374 0.8211 0.5933
H ×4 at 0.2843 0.6494 0.2884
H ×4 at 0.8722 0.0201 0.9205
H ×4 at 0.7929 0.8880 0.9786
H ×4 at 0.8940 0.9763 0.1490
H ×4 at 0.7338 0.0277 0.0011
H ×4 at 0.7990 0.0713 0.6201
H ×4 at 0.7353 0.9670 0.4474
H ×4 at 0.8897 0.0381 0.4603
H ×4 at 0.8881 0.9364 0.6195
H ×4 at 0.6051 0.9834 0.6861
H ×4 at 0.5308 0.8637 0.5501
H ×4 at 0.6954 0.8481 0.6709
H ×4 at 0.5852 0.8589 0.8062
H ×4 at 0.9950 0.8540 0.8951
H ×4 at 0.8651 0.7560 0.7529
H ×4 at 0.0318 0.7392 0.7688
H ×4 at 0.9722 0.7132 0.9667
Volume 156.4 Å³ per formula unit, formation energy -60 kcal/mol


Crystal structure (calculated, machine-learned potential, ±0.03 eV per atom)

Ca3Be2TiSi2As6O20
~~~
Back to the article.
I have had a keen interest particularly in commercial and corporate advisory work, dispute resolution, strategically advice on legal-commercial matters and intellectual property laws.
I like to work with a problem solving approach, endeavouring to advise clients from a commercial and practical standpoint. Having worked on a wide variety of assignments over two and a half decades, I believe that I am able to review issues as well as uncover issues from different perspectives. It’s, perhaps, like playing the role of a General Counsel while also acting as a specialist lawyer.
What motivated you to pursue Law?
It was while reading a reported murder case in a law journal (to which I got access in my advocate father’s library) that I realized that Law as a subject fascinated me. I was pursuing my final year of Bachelor of Commerce degree at that time. I had also become conscious of the fact that I enjoyed working on and solving problems, rather than doing something more of a procedural nature. I also realized that I should pursue a profession where quality matters more than quantity.
This made me give up the idea of pursuing chartered accountancy course which I had aimed to pursue after graduation. We of course know that the role of a chartered accountant at that time was very different from what it is today.
Was Law a rewarding profession when you got into it?
In the late 1980s/early 1990s, Law as a career was not rewarding and prestigious as it is today. Very few Lawyers earned handsomely. Particularly in small cities and towns, earnings were extremely limited and working conditions of Lawyers were poor. It is really good to see how things have improved over the last couple of decades.
What were your parents’ reactions to your decision to get into legal profession?
Crystal structures (computed, machine-learned potential, ±0.7 kcal/mol per atom)

Na5CrO4
Space group Pbca (No. 61), 80 atoms in the conventional cell
Cell: a = 10.237 Å, b = 10.544 Å, c = 10.362 Å
Na ×8 at 0.1066 0.1644 0.1114; neighbours 4 O at 2.25–2.37 Å
Na ×8 at 0.1116 0.8599 0.4001; neighbours 4 O at 2.27–2.43 Å
Na ×8 at 0.1189 0.6046 0.1681; neighbours 4 O at 2.28–2.34 Å
Na ×8 at 0.1243 0.4068 0.3494; neighbours 4 O at 2.27–2.34 Å
Na ×8 at 0.1564 0.1356 0.3812; neighbours 4 O at 2.32–2.38 Å
Cr ×8 at 0.1472 0.8853 0.1251; neighbours 4 O at 1.90–1.93 Å
O ×8 at 0.0229 0.7654 0.0558; neighbours 1 Cr at 1.93 Å, 5 Na at 2.27–2.38 Å
O ×8 at 0.0556 0.9983 0.2373; neighbours 1 Cr at 1.91 Å, 5 Na at 2.25–2.33 Å
O ×8 at 0.2409 0.0044 0.0213; neighbours 1 Cr at 1.91 Å, 5 Na at 2.32–2.43 Å
O ×8 at 0.2399 0.7732 0.2359; neighbours 1 Cr at 1.90 Å, 5 Na at 2.28–2.34 Å
Volume 139.8 Å³ per formula unit, formation energy -384 kcal/mol

---

NaCrO3
Space group R3m (No. 160), 15 atoms in the conventional cell
Cell: a = 5.312 Å, c = 6.656 Å
Na ×3 at 0.3333 0.6667 0.1917; neighbours 12 O at 2.45–2.96 Å
Cr ×3 at 0.3333 0.6667 0.7064; neighbours 6 O at 1.68–2.16 Å
O ×9 at 0.5005 0.4995 0.4782; neighbours 2 Cr at 1.68–2.16 Å, 4 Na at 2.45–2.96 Å
Volume 54.2 Å³ per formula unit, formation energy -206 kcal/mol
Same arrangement of atoms: LaWN3, RbNbO3, RbPtO3

---

NaCr3O8
Space group Pnnm (No. 58), 24 atoms in the conventional cell
Cell: a = 6.437 Å, b = 8.626 Å, c = 5.490 Å
Na ×2 at 0.5000 0.0000 0.0000; neighbours 6 O at 2.23–2.32 Å
Cr ×2 at 0.0000 0.0000 0.0000; neighbours 6 O at 1.97–2.00 Å
Cr ×4 at 0.2892 0.6535 0.0000; neighbours 4 O at 1.58–1.69 Å
O ×4 at 0.9075 0.2209 0.0000; neighbours 2 Cr at 1.67–2.00 Å
O ×4 at 0.5042 0.7416 0.0000; neighbours 1 Cr at 1.58 Å, 1 Na at 2.23 Å
O ×8 at 0.7858 0.9588 0.7520; neighbours 2 Cr at 1.69–1.97 Å, 1 Na at 2.32 Å
Volume 152.4 Å³ per formula unit, formation energy -518 kcal/mol
The page goes on here.
My father, though he a successful and respected Lawyer, was fond of journalism and social work, and he could never adore the profession more. However, I was perhaps destined to become a Lawyer, true to my interest and liking. My parents, though apprehensive, were supportive throughout.
How was your experience at Law school?
I was lucky to be taught by many practicing Lawyers and scholars, even though legal education those days certainly was not in good shape. It was a lot of fun cycling to Law school and engaging in discussions on legal topics with professors and other Law students.
Most Law schools during those days were far below today’s general standards. Only a few students seriously pursued Law as a career. Attendance in Law schools was usually low and classes were held infrequently. There were no debates, no moots, no seminars, no training and no internships. However, despite all shortcomings, there was no dearth of good Lawyers. They were probably as good and knowledgeable as one can be today.
Describe your early years in the profession.
I started practising in my home town Muzaffarnagar, U.P. The first year was amazing when I got an opportunity to work on different kinds of legal matters – which included revenue and land matters, labour Law cases, civil, criminal and consumer disputes. I practiced on the original side and in revisions and appeals at different levels with a lot of free hand. Those were the days when I learnt to implement theory in practice. I used to enjoy, which I still do, surprising the other side with a novel argument.
As cases of substance and importance fascinated me, I moved to Delhi with the urge to practise in the Supreme Court but landed a job as an associate in Singhania & Co. Advocates. The two years of my association with Singhania was extremely useful as I was frequently worked on different tasks, right from IP to Corporate to Dispute Resolution to Firm Management. Singhania was my first experience of practising in international scenario and it was just the beginning.
What are your views on the importance of higher education?
____________
# Lowest-energy products of mixtures of solids, 0 K (calculated, machine-learned potential)

HgTe + Er2Te3: no products of lower energy found

CrCl3 + Re: no products of lower energy found

2 HBr + Ba ⟶ H2 + BaBr2
Formation energies (eV): HBr -0.58; Ba 0.00; H2 0.00; BaBr2 -7.75.
ΔE = 1×(0.00) + 1×(-7.75) − 2×(-0.58) − 1×(0.00) = -6.59 ± 0.3 eV

---

HgTe + Bi2Te3: no products of lower energy found

DyCl3 + CoCl2: no products of lower energy found

2 IrS2 + K2S → Ir2S3 + 2 KS
Formation energies (eV): IrS2 -1.378; K2S -3.761; Ir2S3 -2.262; KS -2.253.
ΔE = 1×(-2.262) + 2×(-2.253) − 2×(-1.378) − 1×(-3.761) ≈ -0.25 ± 0.2 eV

GeBr4 + HBr: no products of lower energy found

As2O3 + 2 In → 2 As + In2O3
Formation energies (eV): As2O3 -6.896; In 0.000; As 0.000; In2O3 -9.625.
ΔE = 2×(0.000) + 1×(-9.625) − 1×(-6.896) − 2×(0.000) ≈ -2.73 ± 0.14 eV

Al2Se3 + Ru: no products of lower energy found

2 MgTe + 7 Pt → 2 MgPt3 + PtTe2
Formation energies (eV): MgTe -2.15; Pt 0.00; MgPt3 -2.18; PtTe2 -1.18.
ΔE = 2×(-2.18) + 1×(-1.18) − 2×(-2.15) − 7×(0.00) = -1.24 ± 0.4 eV

5 B2O3 + 30 Li → 3 LiB3 + 12 Li2O + Li3BO3
Formation energies (eV): B2O3 -13.4201; Li 0.0000; LiB3 -0.9545; Li2O -6.2285; Li3BO3 -17.6959.
ΔE = 3×(-0.9545) + 12×(-6.2285) + 1×(-17.6959) − 5×(-13.4201) − 30×(0.0000) ≈ -28.20 ± 0.8 eV

---

HgTe + UTe3: no products of lower energy found
MnF2 + Bi: no products of lower energy found
IrTe2 + Y2Te3: no products of lower energy found
Hf3N4 + Ga = GaN + 3 HfN   -11 ± 60 kJ/mol
ZnF2 + Ba = Zn + BaF2   -441 ± 8 kJ/mol
NaCl + Ca: no products of lower energy found
2 PaBr5 + Cr = CrBr2 + 2 PaBr4   -136 ± 20 kJ/mol
5 AuF3 + 2 TbF3 = Tb2Au5F21   -96 ± 20 kJ/mol
Al2S3 + Pb: no products of lower energy found
SnS2 + Y2S3: no products of lower energy found

---

HgTe + BeTe: no products of lower energy found

BI3 + 3 K = B + 3 KI
Formation energies (eV): BI3 -0.414; K 0.000; B 0.000; KI -3.407.
ΔE = 1×(0.000) + 3×(-3.407) − 1×(-0.414) − 3×(0.000) ≈ -9.81 ± 0.14 eV

---

HgTe + MnTe: no products of lower energy found
3 ZrF4 + 4 Eu -> 2 Zr + 3 EuF2 + EuZrF6   -243 ± 9 kcal/mol
UTe3 + HgTe: no products of lower energy found

---

# Polymorphs of HgTiO3 (±3 kJ/mol)

1) R3c, 56.5 Å³ per formula unit, relative energy 0.0 kJ/mol
   Ti: 6 O at 1.89–2.07 Å
   Hg: 6 O at 2.22–2.68 Å
   O: 2 Ti at 1.89–2.07 Å, 2 Hg at 2.22–2.68 Å

2) Pm-3m, 56.9 Å³ per formula unit, relative energy 82.4 kJ/mol
   Ti: 6 O at 1.92 Å
   Hg: 12 O at 2.72 Å
   O: 2 Ti at 1.92 Å, 4 Hg at 2.72 Å

---

# Crystal structure (±1.2 kcal/mol per atom)

Ti16Hg4C5
Space group P4mm (No. 99), 25 atoms in the conventional cell
Cell: a = 3.408 Å, c = 31.324 Å
Ti ×1 at 0.0000 0.0000 0.9990; neighbours 1 C at 2.19 Å, 4 Hg at 2.84 Å, 9 Ti at 2.87–3.41 Å
Ti ×1 at 0.5000 0.5000 0.1946; neighbours 4 C at 2.53 Å, 9 Ti at 2.84–3.41 Å, 4 Hg at 2.95 Å
Ti ×1 at 0.5000 0.5000 0.3035; neighbours 4 C at 2.54 Å, 9 Ti at 2.81–3.41 Å, 4 Hg at 2.95 Å
Ti ×1 at 0.0000 0.0000 0.5959; neighbours 4 C at 2.49 Å, 13 Ti at 2.82–3.41 Å
Ti ×1 at 0.0000 0.0000 0.8939; neighbours 4 C at 2.54 Å, 9 Ti at 2.81–3.41 Å, 4 Hg at 3.00 Å
Ti ×2 at 0.5000 0.0000 0.1222; neighbours 4 C at 2.27–2.38 Å, 12 Ti at 2.41–3.41 Å
Ti ×2 at 0.5000 0.0000 0.3751; neighbours 2 C at 2.22 Å, 10 Ti at 2.41–3.41 Å, 2 Hg at 2.89 Å
Ti ×1 at 0.0000 0.0000 0.4975; neighbours 9 Ti at 2.83–3.41 Å, 4 Hg at 2.84 Å
Ti ×2 at 0.0000 0.5000 0.6675; neighbours 2 C at 2.34 Å, 10 Ti at 2.41–3.41 Å, 2 Hg at 2.96 Å
____________
(end of the data)
Pursuing higher education leads to better prospects. It enhances knowledge and skills enabling a person to analyse things deeply and view a situation from different perspectives. It aids in providing a competitive edge in the career market, higher pay opportunity and better communication skills and makes a person more focused, disciplined and responsible. As LL.M is now a one-year course in most Universities in India and abroad, it makes sense to go for it.
Describe your work profile at Titus & Co.
I usually start my day in the office early. Every day is challenging as it brings up new issues of diverse nature. Meetings with clients, working on opinions, formulation of strategies, drafting, legal analysis, court and arbitration appearances and guiding and supervising associates and senior associates takes the entire day.
Can you recall the first time you appeared in a significant matter in court?
I prepared for my first few cases by organising and reading files, doing Law research, preparing notes, discussions with seniors, getting tips from colleagues and inquiring about the general attitude and nature of the concerned Judge.
These days most of the Judges are welcoming and supporting young Lawyers. They encourage young Lawyers to come forward and plead their cases without any fear.
Which are the good areas for the practice of Law?
Any and all areas are good. It depends on your personal liking. I would suggest that one should be open to do all kinds of different assignments during the initial few years of Law practise and then choose what fits him or her the most.
How do you see the future of young law professionals?
The future of the profession looks quite promising. Opportunities in the profession are immense. With Law getting more and more complicated and of specialized nature, sincere and smart Lawyers would continue to do extremely well in the profession.
What are the skills one needs to develop to succeed in the legal profession?
To succeed in legal profession, one should have good communication, analytical and research skills and creativity and ability to persist and convince. One should be focused and have a practical approach.
Students and young Lawyers can develop requisite skills by regular reading on Law topics, participation in debates, interacting with people in the profession and watching court proceedings. One should focus not only on curriculum, which comprises of studies, mooting, debating, etc., but also learn time management techniques, be positive and always keep looking for new learning opportunities which will help one to broaden horizon and thus help in facing new challenges that come one’s way.
Most importantly, learn to enjoy the profession!